# To do
Starting at the line with "Crystal structure", write out the rest of the lines further on.

# Input
Lowest-energy products of mixtures of solids, 0 K (calculated)

CeCl3 + RuCl3: no products of lower energy found

EuSe + La2Se3: no products of lower energy found

Re2O7 + In2O3: no products of lower energy found

CaCl2 + LaCl3: no products of lower energy found

* * *

HgI2 + SrI2: no products of lower energy found

Ir2S3 + MgS: no products of lower energy found

CeBr3 + Be: no products of lower energy found

HfF4 + 4 Rb -> Hf + 4 RbF
Formation energies (kcal/mol): HfF4 −463.9; Rb 0.0; Hf 0.0; RbF −133.3.
ΔE = 1×(0.0) + 4×(−133.3) − 1×(−463.9) − 4×(0.0) ≈ −69 ± 4 kcal/mol

Y2S3 + Th -> ThS + 2 YS
Formation energies (kcal/mol): Y2S3 −280.9; Th 0.0; ThS −93.8; YS −105.4.
ΔE = 1×(−93.8) + 2×(−105.4) − 1×(−280.9) − 1×(0.0) ≈ −24 ± 12 kcal/mol

MoS2 + Ni: no products of lower energy found

3 OsO2 + 4 Sm -> 3 Os + 2 Sm2O3
Formation energies (kcal/mol): OsO2 −68.1; Sm 0.0; Os 0.0; Sm2O3 −434.5.
ΔE = 3×(0.0) + 2×(−434.5) − 3×(−68.1) − 4×(0.0) ≈ −665 ± 6 kcal/mol

CuO + Cr2O3 -> CuCr2O4
Formation energies (kcal/mol): CuO −37; Cr2O3 −271; CuCr2O4 −310.
ΔE = 1×(−310) − 1×(−37) − 1×(−271) = −2 ± 3 kcal/mol

* * *

3 HgS + 2 Ga ⟶ 3 Hg + Ga2S3
Formation energies (kJ/mol): HgS -48.6; Ga 0.0; Hg 0.0; Ga2S3 -418.4.
ΔE = 3×(0.0) + 1×(-418.4) − 3×(-48.6) − 2×(0.0) ≈ -273 ± 30 kJ/mol

Pr2Te3 + Cs2Te: no products of lower energy found

3 SbCl5 + 2 Tc ⟶ 3 SbCl3 + 2 TcCl3
Formation energies (kJ/mol): SbCl5 -469; Tc 0; SbCl3 -391; TcCl3 -311.
ΔE = 3×(-391) + 2×(-311) − 3×(-469) − 2×(0) = -388 ± 40 kJ/mol

BeO + WO3: no products of lower energy found

Lu2S3 + Na2S ⟶ 2 NaLuS2
Formation energies (kJ/mol): Lu2S3 -1127.9; Na2S -371.7; NaLuS2 -823.4.
ΔE = 2×(-823.4) − 1×(-1127.9) − 1×(-371.7) ≈ -147 ± 18 kJ/mol

ScI3 + CaI2: no products of lower energy found

SnCl4 + NbCl5: no products of lower energy found

TbI3 + PmI3: no products of lower energy found

* * *

CdF2 + TlF3: no products of lower energy found
Sm2Se3 + Sc ⟶ ScSe + 2 SmSe   -1.74 ± 0.2 eV
AlI3 + CoI2: no products of lower energy found
ZnCl2 + Ru: no products of lower energy found

* * *

Relaxed crystal structure (calculated, from a machine-learned potential, ±1.2 kcal/mol per atom)

### Mg14CrAl
Space group Amm2 (No. 38), 32 atoms in the conventional cell
Cell: a = 10.157 Å, b = 6.243 Å, c = 10.863 Å
Mg ×2 at 0.0000 0.5000 0.6664; neighbours 12 Mg at 3.12–3.20 Å
Mg ×2 at 0.0000 0.0000 0.6663; neighbours 12 Mg at 3.12–3.19 Å
Mg ×4 at 0.5000 0.7490 0.4140; neighbours 8 Mg at 3.06–3.13 Å, 2 Cr at 3.10–3.17 Å, 2 Al at 3.10–3.17 Å
Mg ×4 at 0.0000 0.7498 0.4179; neighbours 12 Mg at 3.12–3.21 Å
Mg ×8 at 0.2608 0.7514 0.5852; neighbours 1 Cr at 3.02 Å, 1 Al at 3.03 Å, 10 Mg at 3.06–3.21 Å
Mg ×4 at 0.2525 0.0000 0.3324; neighbours 1 Al at 3.08 Å, 11 Mg at 3.09–3.16 Å
Mg ×4 at 0.2535 0.5000 0.3312; neighbours 1 Cr at 3.07 Å, 11 Mg at 3.08–3.18 Å
Al ×2 at 0.5000 0.5000 0.6680; neighbours 10 Mg at 3.03–3.17 Å, 2 Cr at 3.12 Å
Cr ×2 at 0.5000 0.0000 0.6676; neighbours 10 Mg at 3.02–3.17 Å, 2 Al at 3.12 Å
Volume 344.4 Å³ per formula unit, formation energy 23 kcal/mol

* * *

Crystal structure (calculated, from a machine-learned potential, ±0.03 eV/atom)

### Li2VF4
Space group R-3 (No. 148), 126 atoms in the conventional cell
Cell: a = 13.829 Å, c = 8.894 Å
Li ×18; neighbours 4 F at 1.80–2.18 Å
Li ×18; neighbours 6 F at 1.78–2.33 Å
V ×18; neighbours 6 F at 2.02–2.12 Å
F ×18; neighbours 3 Li at 1.84–2.28 Å, 1 V at 2.05 Å
F ×18; neighbours 2 V at 2.08–2.12 Å, 3 Li at 2.18–2.33 Å

# Result
Crystal structure (calculated, from a machine-learned potential, ±0.03 eV/atom)

### Li2VF4
Space group R-3 (No. 148), 126 atoms in the conventional cell
Cell: a = 13.829 Å, c = 8.894 Å
Li ×18; neighbours 4 F at 1.80–2.18 Å
Li ×18; neighbours 6 F at 1.78–2.33 Å
V ×18; neighbours 6 F at 2.02–2.12 Å
F ×18; neighbours 3 Li at 1.84–2.28 Å, 1 V at 2.05 Å
F ×18; neighbours 2 V at 2.08–2.12 Å, 3 Li at 2.18–2.33 Å